We planned to get up early and make a break for Windhoek(Namibia) to catch our flight to Jo’burg(So. Africa) to catch a connecting flight to Durban(So. Africa).  We read in the little manual that the was left in our room to check out the night before if we were paying by credit card.  So, we figured we would try.  The night before we wanted to leave, we went to the reception desk and said we wanted to settle our bill before checkout.  They said it wouldn’t be a problem, and that we could do it when we checked out.  Well, we got up early the next day and tried to check out.  They couldn’t get the card to run, not that it was declined or anything, ‘it just didnt work’.  Of course, they tried for a half hour before we finally had to bail, otherwise we would miss our flight out.  They took an imprint, and we got out of there as fast as we could.  Luckily, we made it on all our flights and made it to Durban as planned.

 We ‘hired’ another car(which means rented another car) and drove into Durban for the night.  Driving in Durban was pretty crazy for me, I hadnt had that much experience driving in serious traffic on that side of the road, and I got a good dose of it coming in from the airport.  Traffic is a strange combination of people driving too slow, and people driving aggressively.  Overall, I think I manage to do pretty well, I didn’t hit anyone or thing, and we got where we needed to go.  Jane is quite the navigator.  We stayed at a cute little Bed and Breakfast called Chelsea Villa Guest house.  It was owned and run by a friendly gentleman named Neville, who really answered all of our questions we had about the area.

 We were off the next day to drive up the coast to Zulu Nyala, the safari that we had bought that had brought us to Africa in the first place.  Its located roughly 3 hours north of Durban, and we just took a major highway to get up there.  An interesting driving factoid here is the use of 2 lane roads with large shoulders.  These two lane highways quickly become 4 when slow cars move to the left shoulder and allow faster moving cars to pass.  Once the fast moving car has passed, it flashes its hazards as a thank you, and the car behind flashes its lights to say you’re welcome.  Seems like a lot of coordination that you wouldn’t see back in the states.  Then again, this is something I just learned through observation, but it seems to hold up to my guess.

 We made it up to Zulu Nyala, which is a private game reserve with lodge. The name consists of the Zulu tribe and a cousin to the Kudu the Nyala, which is just a long haired Kudu(looks like a striped deer).  We missed the evening game drive, but made it to dinner and met the people who would be in our safari group.   Everyone seemed fun and like a good set of people.  It always sucks when you get a set of people that you just dont get along with.  After feasting on a buffet of various food for dinner, we headed back to our room, to find that it was infested with mosquitoes.  I hate mosquitoes, and they seem to love me…. or at least the taste of me.  The next several days would consist of a raging battle between myself and them.  The end tally after the swatting and bug bombing would be over 40 mosquitoes dead and Jane and I bit over 20 times.  Im glad we are taking our Malaria medicine even though its a pretty low risk area.

 The reserve has 4 rhinos, 3 elephants, a couple cheatahs, a pod/herd(depending if they were in or out of water) of hippos, a bunch of giraffes, zebra, and other various antelope.  We pretty much saw everything that they had in 1-2 days of ‘game drives’, and Jane and I had already spoiled ourselves by going to Etosha.  The safari at Zulu Nyala just didn’t compare to our experience up in Etosha.  Our guide was named Peace, and he was very friendly.  I don’t envy his job of constantly having to try to spot game, and keep the vehicle out of the big ruts that were on the roads.  It was just nice that I didn’t have to drive anymore, although I experience getting smacked in the face by a large beetle while riding in the open car.  No one told me that I had black bug guts all over my face for the rest of the game drive.

Our guide Peace, holding up buffalo skull.

[a table of results, not part of this page]
~~~
Crystal structure (calculated, ±3 kJ/mol per atom)

### HgXe5P2F22
Space group Pccn (No. 56), 120 atoms in the conventional cell
Cell: a = 8.440 Å, b = 17.235 Å, c = 13.964 Å
Hg ×4 at 0.7500 0.7500 0.9364
P ×8 at 0.4901 0.6249 0.7848
Xe ×4 at 0.2500 0.7500 0.0169
Xe ×8 at 0.7813 0.5352 0.0349
Xe ×8 at 0.5016 0.8757 0.7423
F ×8 at 0.4877 0.7501 0.0183
F ×8 at 0.7315 0.6515 0.0458
F ×8 at 0.8368 0.4249 0.0312
F ×8 at 0.5959 0.8460 0.8742
F ×8 at 0.4124 0.9070 0.6191
F ×8 at 0.5119 0.6131 0.8980
F ×8 at 0.6215 0.6953 0.7894
F ×8 at 0.3540 0.6874 0.8045
F ×8 at 0.4730 0.6387 0.6726
F ×8 at 0.3625 0.5565 0.7814
F ×8 at 0.6307 0.5643 0.7660
Volume 507.8 Å³ per formula unit, formation energy -4497 kJ/mol
~~~
(end of the data)

Cape Buffalo

2 Rhinos relaxing in the mud.

Baby elephant.


We tried our best not to be constantly mentioning how we liked our time in Etosha so much more.  Im sure we probably gave off that impression more than we should have.  If we had come and only done the Zulu Nyala safari, we probably wouldn’t have known any differently.  After two days of game drives, we decided we had seen all the animals and that it was time to head down to a nearby place called St Lucia with another couple on Safari with us named Larry and Ronna from Florida.  We navigated our way down to the nearby St. Lucia estuary and spotted a ton of crocodiles and hippos swimming in the estuary.  We then headed to the nearby beach on foot and everyone but myself enjoyed standing in the Indian Ocean.  The pictures I had taken of the hippos weren’t all that satisfactory to me, so we decided that we would call it early on Zulu Nyala and start heading south to Durban early.  We stopped in St. Lucia again, and did a boat tour to try to get some better pictures.

Crocodile resting on shore.

Mamma and baby hippo playing.